These questions were originally created for English 394: The Victorian Novel from Dickens to Hardy, at the University of British Columbia, Summer Session Two, 1989. They have been augmented with pertinent excerpts from Tillotson's seminal criticism of the early Victorian novel for English 3412 (Victorian Fiction), Lakehead University, January through May 2004. For additional questions click on the "Contexts" icon at the foot of the screen.
Question 8. Part One: Introductory (29)

Left: The novel's initial monthly wrapper by Seymour (April 1836). [Click on image to enlarge it.]
After such success, it was natural that Dickens should retain this pattern of publication as a kind of trade-mark. For eight of his novels, the pattern is uniform — a shilling monthly part of thirty-two pages, generally with two plates, 1 the work completed in twenty monthly parts issued as nineteen, the concluding part being a double number at two shillings. Throughout the period of Dickens's working life, from 1836 to 1870, when he died after writing the sixth of the projected twelve numbers of Edwin Drood, the monthly part-issue was a fairly popular method of distribution. 2 The public liked it for its cheapness and perhaps also for its particular qualities of suspense. The publishers liked it for various financial reasons — high circulation, spreading and elasticity of costs, payments from advertisers (each part carried extra leaves of general advertisements), independence of lending libraries. The author liked it both for its large financial rewards — which reached him while he was writing for reducing the risk of piracy, and for the warmth of contact with his [or her] readers. [Tillotson, pp. 29-30]
Part-issue was not confined to novels; the greatest autobiography of the century, Newman's Apologia, was published in eight weekly parts, and Browning's The Ring and the Book in four monthly volumes, on the stated grounds that he wished people "not to turn to the end," but to have "time to read and digest . . . but not to forget what has gone before" (William Allingham, A Diary, 1907, p, 181).
1 Except for Pickwick, Nos., I-II.
2 Examples include a few novels of Mrs. Trollope, Ainsworth, Marryat, most of Surtees; Thackeray's Vanity Fair and Pendennis. After 1850 there are The Newcomes (1853-5) and The Virginians (1857-9), Trollope's Can You Forgive Her? (1864-5) and The Way We Live Now (1874-5). The failure of The Vicar of Bull Hampton (1869-70) in this form marks the decline of the part-issue, A new modification appears with George Eliot's Middlemarch (eight five-shilling parts at irregular intervals in 1871-2) and Daniel Deronda (1876). This form was imitated by Trollope's Prime Minister (1875-6).
Question Eight
Why might Victorian authors and publishers alike have preferred part-publication to the production of the three-volume novel ("the triple-decker")?
Tillotson, Kathleen. Novels of the Eighteen-Forties. Oxford: Clarendon, 1955, rpt. 1983.
Created 25 December 2004
Last modified 20 January 2024

== Exercise ==
How many lines below contain "hydrogen"?

== Given ==
## Conformers, calculated (isolated molecules, atoms numbered as in the SMILES, hydrogens last, ±0.1 kcal/mol)

### CSCNC[C@@]12C[C@@H](C(F)F)O[C@H]1CCS2

{"conformer": "1", "shape": "C1-S2-C3-N4 -64°; S2-C3-N4-C5 -76°; C3-N4-C5-C6 175°; N4-C5-C6-C7 -50°; C7-C8-C9-F10 -178°", "relative_energy_kcal_per_mol": 0.00}
{"conformer": "2", "shape": "C1-S2-C3-N4 72°; S2-C3-N4-C5 -177°; C3-N4-C5-C6 178°; N4-C5-C6-C7 -48°; C7-C8-C9-F10 -175°; hydrogen bond N4-H···O12 2.29 Å", "relative_energy_kcal_per_mol": 0.37}
{"conformer": "3", "shape": "C1-S2-C3-N4 -149°; S2-C3-N4-C5 57°; C3-N4-C5-C6 86°; N4-C5-C6-C7 57°; C7-C8-C9-F10 -69°", "relative_energy_kcal_per_mol": 1.55}
{"conformer": "4", "shape": "C1-S2-C3-N4 -173°; S2-C3-N4-C5 60°; C3-N4-C5-C6 89°; N4-C5-C6-C7 57°; C7-C8-C9-F10 49°", "relative_energy_kcal_per_mol": 1.56}
{"conformer": "5", "shape": "C1-S2-C3-N4 66°; S2-C3-N4-C5 -180°; C3-N4-C5-C6 161°; N4-C5-C6-C7 57°; C7-C8-C9-F10 -72°", "relative_energy_kcal_per_mol": 1.80}

### COc1ccc([C@@H]2C(=O)N[C@@H]2C(=O)O)cc1

{"conformer": "1", "shape": "C1-O2-C3-C4 -1°; C5-C6-C7-C8 23°; N10-C11-C12-O13 -7°; C11-C12-O14-H25 176°", "relative_energy_kcal_per_mol": 0.00}
{"conformer": "2", "shape": "C1-O2-C3-C4 0°; C5-C6-C7-C8 -154°; N10-C11-C12-O13 -5°; C11-C12-O14-H25 177°", "relative_energy_kcal_per_mol": 0.21}
{"conformer": "3", "shape": "C1-O2-C3-C4 178°; C5-C6-C7-C8 169°; N10-C11-C12-O13 161°; C11-C12-O14-H25 -175°", "relative_energy_kcal_per_mol": 1.09}

### COc1ccc([C@@H]2C(=O)N[C@H]2C(=O)O)cc1

{"conformer": "1", "shape": "C1-O2-C3-C4 179°; C5-C6-C7-C8 151°; N10-C11-C12-O13 0°; C11-C12-O14-H25 -179°", "relative_energy_kcal_per_mol": 0.00}
{"conformer": "2", "shape": "C1-O2-C3-C4 -179°; C5-C6-C7-C8 45°; N10-C11-C12-O13 2°; C11-C12-O14-H25 -179°", "relative_energy_kcal_per_mol": 0.26}
{"conformer": "3", "shape": "C1-O2-C3-C4 0°; C5-C6-C7-C8 148°; N10-C11-C12-O13 1°; C11-C12-O14-H25 -179°", "relative_energy_kcal_per_mol": 0.28}
{"conformer": "4", "shape": "C1-O2-C3-C4 179°; C5-C6-C7-C8 155°; N10-C11-C12-O13 -169°; C11-C12-O14-H25 177°", "relative_energy_kcal_per_mol": 0.80}

== Solution ==
2